# Given
~~~
## Crystal structure (computed, machine-learned potential, ±0.03 eV per atom)

Rb2AgYF6
Space group Fm-3m (No. 225), 40 atoms in the conventional cell
Cell: a = 9.064 Å
Rb ×8 at 0.7500 0.2500 0.7500; neighbours 12 F at 3.21 Å
Y ×4 at 0.5000 0.5000 0.0000; neighbours 6 F at 2.14 Å
Ag ×4 at 0.5000 0.0000 0.0000; neighbours 6 F at 2.39 Å
F ×24 at 0.2636 0.5000 0.0000; neighbours 1 Y at 2.14 Å, 1 Ag at 2.39 Å, 4 Rb at 3.21 Å
Volume 186.2 Å³ per formula unit, formation energy -31.74 eV per formula unit


Crystal structure (computed, ±0.05 eV/atom)

SrOsN2
Space group P2_1/c (No. 14), 16 atoms in the conventional cell
Cell: a = 6.429 Å, b = 7.622 Å, c = 5.117 Å, β = 110.21 °
Sr ×4; neighbours 8 N at 2.52–3.28 Å
Os ×4; neighbours 4 N at 1.86–2.02 Å
N ×4; neighbours 2 Os at 1.99 Å, 4 Sr at 2.52–3.15 Å
N ×4; neighbours 2 Os at 1.86–2.02 Å, 4 Sr at 2.56–3.28 Å
Volume 58.8 Å³ per formula unit, formation energy -0.076 eV/atom


Crystal structures (calculated, ±3 kJ/mol per atom)

### Li6Mn3P8O29
Space group P1 (No. 1), 92 atoms in the conventional cell
Cell: a = 9.498 Å, b = 9.501 Å, c = 13.755 Å, α = 89.73 °, β = 89.48 °, γ = 60.02 °
Li: neighbours 4 to 5 O at 1.80–2.36 Å
Mn: neighbours 6 O at 1.83–1.93 Å
P: neighbours 4 O at 1.46–1.60 Å
O: neighbours 1 to 2 P at 1.46–1.60 Å, 0 to 2 Li at 1.80–2.36 Å, 0 to 1 Mn at 1.83–1.93 Å
Volume 537.6 Å³ per formula unit, formation energy -10619 kJ/mol

### LiMnP4O12
Space group P2_1 (No. 4), 36 atoms in the conventional cell
Cell: a = 6.769 Å, b = 9.579 Å, c = 6.852 Å, β = 94.17 °
Li ×2 at 0.7000 0.7973 0.6785; neighbours 4 O at 1.85–2.23 Å
Mn ×2 at 0.2950 0.0226 0.7721; neighbours 5 O at 1.87–2.04 Å
P ×2 at 0.3636 0.6268 0.4497; neighbours 4 O at 1.46–1.60 Å
P ×2 at 0.0396 0.4471 0.5674; neighbours 4 O at 1.47–1.60 Å
P ×2 at 0.6148 0.2320 0.9355; neighbours 4 O at 1.47–1.59 Å
P ×2 at 0.0086 0.6084 0.9272; neighbours 4 O at 1.46–1.60 Å
O ×2 at 0.8505 0.0864 0.4951; neighbours 2 P at 1.57–1.60 Å
O ×2 at 0.8411 0.4459 0.4538; neighbours 1 P at 1.50 Å, 1 Mn at 1.89 Å
O ×2 at 0.5458 0.0026 0.6521; neighbours 1 P at 1.53 Å, 1 Mn at 1.95 Å, 1 Li at 2.23 Å
O ×2 at 0.1711 0.3261 0.5593; neighbours 1 P at 1.47 Å, 1 Li at 1.92 Å
O ×2 at 0.6876 0.2393 0.7199; neighbours 2 P at 1.59 Å
O ×2 at 0.4787 0.6890 0.6158; neighbours 1 P at 1.46 Å, 1 Li at 1.85 Å
O ×2 at 0.9939 0.4767 0.7874; neighbours 2 P at 1.58 Å
O ×2 at 0.9190 0.7344 0.8397; neighbours 1 P at 1.46 Å, 1 Li at 1.88 Å
O ×2 at 0.4105 0.1700 0.9257; neighbours 1 P at 1.50 Å, 1 Mn at 1.90 Å
O ×2 at 0.7561 0.1206 0.0420; neighbours 2 P at 1.58–1.60 Å
O ×2 at 0.0518 0.0572 0.8775; neighbours 1 P at 1.51 Å, 1 Mn at 1.87 Å
O ×2 at 0.6342 0.3710 0.0253; neighbours 1 P at 1.47 Å, 1 Mn at 2.04 Å
Volume 221.6 Å³ per formula unit, formation energy -4163 kJ/mol

### LiMnPO4
Space group C2/m (No. 12), 28 atoms in the conventional cell
Cell: a = 8.206 Å, b = 5.949 Å, c = 8.743 Å, β = 115.10 °
Li ×4 at 0.2500 0.2500 0.5000; neighbours 4 O at 1.93–2.07 Å
Mn ×4 at 0.6892 0.0000 0.1697; neighbours 5 O at 2.03–2.25 Å
P ×4 at 0.8967 0.5000 0.2639; neighbours 4 O at 1.53–1.55 Å
O ×4 at 0.5994 0.0000 0.3802; neighbours 1 P at 1.54 Å, 2 Li at 1.93 Å, 1 Mn at 2.25 Å
O ×8 at 0.1929 0.7108 0.7070; neighbours 1 P at 1.53 Å, 1 Mn at 2.04 Å, 1 Li at 2.07 Å
O ×4 at 0.8894 0.5000 0.0843; neighbours 1 P at 1.55 Å, 2 Mn at 2.03–2.25 Å
Volume 96.6 Å³ per formula unit, formation energy -1692 kJ/mol

### Li7Mn4P8O28
Space group P2_1 (No. 4), 94 atoms in the conventional cell
~~~

# Exercise
Which lines further up have "unit" in them? List them unchanged.

# Solution
Volume 186.2 Å³ per formula unit, formation energy -31.74 eV per formula unit
Volume 58.8 Å³ per formula unit, formation energy -0.076 eV/atom
Volume 537.6 Å³ per formula unit, formation energy -10619 kJ/mol
Volume 221.6 Å³ per formula unit, formation energy -4163 kJ/mol
Volume 96.6 Å³ per formula unit, formation energy -1692 kJ/mol